Wednesday, June 22, 2022 PM


Sunnyside Baptist Church Michael Dirrim


And we'll read through chapter 21 and let's begin with a word of prayer.
Father, I thank you so much for the day that you've given to us, the way you've provided for us these last few days and the last week.
Thank you for the meal that we were able to have that we may feast together and rejoice in your goodness and prepare our hearts for your truth.
We pray that what we study here tonight from your word would nourish us in a way that is far more important and lasting than this wonderful meal we've just shared.
And I pray, Lord, that our communion together tonight with you and with one another as we intercede for the needs of those who are hurting and who are in need of your help.
Lord, I pray that everything here would be honoring to you and that you would extend your grace and mercy toward us because of your
Son, Jesus Christ, and it's in his name that we pray. Amen. Luke 20, beginning in verse 45.
Then in the hearing of all the people, he said to his disciples,
Beware of the scribes who desire to go around in long robes, love greetings in the marketplaces, the best seats in the synagogues, and the best places at feasts, who devour widows' houses, and for a pretense make long prayers.
These will receive greater condemnation. And he looked up and saw the rich putting their gifts into the treasury, and he saw also a certain poor widow putting in two mites.
So he said, Truly I say to you that this poor widow has put in more than all, for all these out of their abundance have put in offerings for God, but she out of her poverty put in all the livelihood that she had.
Then as some spoke of the temple, how it was adorned with beautiful stones and donations, he said,
These things which you see, the days will come in which not one stone shall be left upon another that shall not be thrown down.
There's a lot of interesting tidbits about this passage. And one of the first things that should catch our eye is that as Jesus begins his evisceration of the scribes and Pharisees, the religious leaders, and his talk about the temple, we see it begins this way.
Then, in the hearing of all the people, and we go back and we look at this mix of people, and there's a great big crowd who have come down with him on the journey, on the ascent up to Jerusalem for Passover.
They have traveled with him from Galilee, and they made a big ruckus when they came into town.
The triumphal entry caught everybody's attention. Jesus got all the way to the temple where he proceeded to clean house.
To clean out his threshing floor. And then, his authority was questioned by the chief priests, the scribes, the
Pharisees, and Sadducees. Who gave you the right to do all these things and say all these things?
So he begins to engage with their authority questions, and they try to trip him up with their hard sayings and riddles.
And he passes the test perfectly, of course, and then asks them a riddle they can't solve.
And this brings us up to this point. There's the crowd that came with him from Galilee.
There's the crowd that gathered because of the ruckus that has been made.
There are the religious leaders who are there. In other words, we have a wonderful sampling of the
Jews living in Israel, living in Jerusalem. This is the people who are living, even now, under the
Old Covenant. And their religious leaders are under attack, under assault, especially here in this passage.
Now, Paul, in his letters, does tend to warn here and there, and with good reason, about men who just can't seem to conduct their way in the church without fighting everybody.
Paul warns against wrangling words. Back where I pastored in Tennessee, it was customary that there be a team roping very regularly right near my house.
And when you go watch the team roping, out goes the steer, and there go the riders, one on either side.
And the first one had to get his lasso around the head of that animal as fast as he could.
And he would wrap that lasso around the horn of his saddle and veer his horse to the left.
And there, that steer would suddenly be wrangled sideways, barely keeping its feet, back legs kicking up in the air.
And the partner on the other horse, who's been coming up behind him, has already got his lasso going, and he's putting that noose right underneath the back hind legs of that steer and pulling it tight.
And they practiced that and practiced that and practiced that. They thought it was amazing fun. I was just lucky to stay on the horse if they gave me a ride.
But the wrangling, to take something that is a normal way of understanding something and to wrest it out of position and to have arrogance and pride,
+++
**Acidities of CCCc1cccc(N)c1, computed (isolated molecules, 298.15 K, from a machine-learned potential, ±2 kJ/mol)**

ion formed          atom  deprotonation enthalpy (kJ/mol)
CCCc1cccc([NH-])c1  N     1534
+++
Jesus, of course, would not want his followers to do that. And we have to be concerned about that for sure.
On the other hand, of course, is simple cowardice and not calling out things that are wrong and being taught wrong and just saying nothing about it and declaring peace, peace when there is no peace.
Jesus said when he looked upon the people of Israel, he looked out at the people of Israel and he saw them as what?
Sheep without a shepherd. That's right. Sheep without a shepherd. And in fact, those who were supposed to be shepherding them and guiding them in the proper worship of the
Lord and the fear of God, they were actually the wolves. They were the ones who were preying upon the people and devouring them.
Now, in this case, this is in the hearing of all the people. Folks from Galilee, the folks who live there in Judea, all these
Pharisees and scribes and Sadducees. They're all right there. And in a passage which
I think is probably the most clearest rendering about what is legitimate for Christians on social media, he calls a spade a spade.
It's in the hearing of all the people out in public. He says these are false teachers.
You can see it in the pattern of their lives. All you have to do is observe. Look at this, this, this, and this.
Here's the evidence. Don't trust them. He says beware.
He intentionally says you need to be on your guard. You need to make it a point of noticing and guarding yourself against the following kinds of religious professionals.
So he says beware of the scribes and he begins to describe the scribes. They desire to go around in long robes.
When you had to get work done, you didn't wear long robes. This is one reason why, this is one reason why
Joseph's brothers got so jealous. Joseph was the firstborn of Jacob's favorite wife, and so he was giving him the firstborn's job.
Which meant to oversee the household. And so Jacob gave Joseph a coat of many colors, a very colored tunic.
But the tunic itself, the way that that garment is described, is something that is long and flowing. It is something that the foreman or the
CEO, the executive wears, and he watches everybody else do the work. So Joseph wasn't going out there to do any kind of menial labor with the flocks.
He was there to supervise. He was management. Okay, in this case, the scribes are wearing the long robes.
They were professionals. They had a very special job. It was a special job and God has used it for the providence of the church today that the scribes are so careful in copying down God's word letter for letter, line for line, being so careful about it.
But they were very arrogant about it, very prideful about it. So they would go around in their long robes.
Hey, look at me. I'm a professional. I'm something. And that would draw attention to themselves and everybody would know, oh, there goes the holy man, right?
Now, there are some people today who are religious professionals and they go about everywhere they go and they're wearing long robes.
You ever seen that? And if they're not wearing the long robes, they're wearing the thing that used to hold the long robes together, a little white collar.
Why? What's the point? Hey, everybody,
I'm a holy man. Call me father, right? Jesus says that's not the way it's supposed to work.
He also says they love greetings in the marketplaces. They love greetings in the marketplaces.
They wear the long robes because they want people to know who they are and how important they are so people come up to them and say wonderful things to them.
They like the best seats in the synagogues. You know, thankfully, we don't have so many people just busting down our doors that we don't get our favorite seats every
Sunday. Praise the Lord. We always get our favorite seats every Sunday. Yes, hallelujah.
And every seat you sat in, you know, is the best one and you have your reasons why. But these seats obviously were crowded and they wanted the best seats.
Well, they got them because they were the professionals. And they like the best places at feasts.
They were trading in on their religious cover for the good life, okay?
Now, the Bible is not anti -religious. Religion is simply a way of organizing our lives in order to love
God. And religion is a good thing when we use it for communion, to love
God. But religion is bad when we use it for a covering to look good.
And that's what Jesus is against. He's against using religion as a covering to look good. And that's what these folks were doing.
This goes on today. Professional purveyors of religion are doing whatever they can to look good.
They want to be impressed with the people. They want to have the best seats. They want to be welcomed by the people.
Whatever the public wants, we want to be accepted and appraised and approved of by the people.
Jesus says you're going about it the wrong way. Going about it the wrong way. That is not a valid approach.
Now, at some level, you might excuse somebody for liking fine clothes and being gregarious and, you know, showing up early to get good seats.
And you're like, well, what's the big deal about all of that? But it's sinister. This is their covering, but what do they do?
Verse 47, who devour widows' houses.
Later on, we read about wolves in sheep's clothing. Wolves devour.
And now these religious leaders are devouring, but they've got the sheep's clothing on.
They've got the appearance that everything is good and well. This goes on very much so in our day.
People wearing the raiment of religion. Look how good
I am. And look at my television program. And listen to my professional radio program.
And they devour widows' houses. They don't care if some widow gets strapped and poor.
They'll just take their money. For a pretense, make long prayers. For a pretense, make long prayers.
Are you telling me that people will gussy up their prayers and sound really, really filled with the
Holy Spirit and very religious and spiritual, and they'll do it just for a pretense? You telling me people do that?
Jesus knew the heart of men. He knew that people did this, and he warns against it.
And he says, these will receive greater condemnation. And now we have the story of the widow's two mites.
Now I have a question. Have you ever heard a sermon or a
Sunday school lesson about the widow's two mites and the moral of the story was,
God loves a cheerful giver? Never hear one of those?
That is not what this passage is about. Jesus just said, they devour widows' houses.
Who? The ones who worshipped the temple. Not at the temple.
They worshipped the temple. This was a temple -driven religion.
Temple was everything to them. And he says a little bit earlier, you've made my father's house a den of thieves.
Now you're devouring widows' houses. And look at this. He looked up and saw the rich putting their gifts into the treasury.
And he saw also a certain poor widow putting in two mites. And kind of the equivalent of our two pennies.
They used to say that a mite was kind of like a half penny compared to our financial system.
But actually now the mite's worth a whole lot more than our pennies. So it doesn't work anymore.
So the poor widow put in two mites and he said, truly I say to you, this poor widow has put in more than all.
/*
**Calculated reaction enthalpies from bond strengths (isolated molecules, 298.15 K, bond dissociation enthalpies in kcal/mol, from a machine-learned potential, ±0.6 kcal/mol)**

CCNC(=O)c1cccc(CN)c1 + hydrogen peroxide, OO → CCNC(=O)c1cccc(CO)c1 + hydroxylamine, NO: ΔH -21.4 kcal/mol
  broken: C-N in CCNC(=O)c1cccc(CN)c1 73.7, O-O in hydrogen peroxide, OO 50.1
  formed: C-O in CCNC(=O)c1cccc(CO)c1 81.6, N-O in hydroxylamine, NO 63.6

CCNC(=O)c1cccc(Cl)c1 + chloromethane, CCl → methane, C + O=C(NCCCl)c1cccc(Cl)c1: ΔH -5.1 kcal/mol
  broken: H-C in CCNC(=O)c1cccc(Cl)c1 102.4, C-Cl in chloromethane, CCl 83.6
  formed: H-C in methane, C 104.7, C-Cl in O=C(NCCCl)c1cccc(Cl)c1 86.4

* * *

# Enthalpies of isomers, computed (isolated molecules, 298.15 K)

## C16H21F3N2OS (±1.4 kJ/mol)

isomer	enthalpy above the lowest of these (kJ/mol)
FC(F)(F)O/N=C\c1ccc(CSC2CCCCCCC2)nc1	11.1
FC(F)(F)O/N=C/c1ccc(CSC2CCCCCCC2)nc1	0.0

## C8H14O3S (±0.9 kJ/mol)

isomer	enthalpy above the lowest of these (kJ/mol)
COC[C@H]1C[C@H]1/C=C\S(C)(=O)=O	15.2
COC[C@H]1C[C@H]1/C=C/S(C)(=O)=O	6.3
COC[C@H]1C[C@@H]1/C=C\S(C)(=O)=O	3.9
COC[C@H]1C[C@@H]1/C=C/S(C)(=O)=O	0.0

## C9H15NO3 (±1 kJ/mol)

isomer	enthalpy above the lowest of these (kJ/mol)
C=C[C@H](OC(=O)CN(C)C)[C@@H]1CO1	0.3
C=C[C@H](OC(=O)CN(C)C)[C@H]1CO1	0.0

## C8H9NO (±1.9 kJ/mol)

isomer	enthalpy above the lowest of these (kJ/mol)
C#CC[C@](O)(C#N)CC=C	220.8
C[C@H](C=O)c1cccnc1	0.0

* * *

**Isomers (calculated, gas phase, 298.15 K)**

C11H9NO (±0.6 kcal/mol)

{"isomer": "Oc1cccc(-c2ccccc2)n1", "enthalpy_above_the_lowest_of_these_kcal_per_mol": 0.0}
{"isomer": "Oc1ccncc1-c1ccccc1", "enthalpy_above_the_lowest_of_these_kcal_per_mol": 8.2}
{"isomer": "Oc1cnccc1-c1ccccc1", "enthalpy_above_the_lowest_of_these_kcal_per_mol": 10.8}
{"isomer": "Oc1ccc(-c2ccccc2)cn1", "enthalpy_above_the_lowest_of_these_kcal_per_mol": 1.8}
{"isomer": "Oc1ccc(-c2ccccc2)nc1", "enthalpy_above_the_lowest_of_these_kcal_per_mol": 10.3}

C9H8ClF3 (±0.6 kcal/mol)

{"isomer": "FC(F)(F)c1cccc(CCCl)c1", "enthalpy_above_the_lowest_of_these_kcal_per_mol": 3.1}
{"isomer": "FC(F)(F)Cc1cccc(CCl)c1", "enthalpy_above_the_lowest_of_these_kcal_per_mol": 0.7}
{"isomer": "FC(F)(F)CCc1cccc(Cl)c1", "enthalpy_above_the_lowest_of_these_kcal_per_mol": 0.0}

C2H2N4OS (±0.18 kcal/mol)

{"isomer": "O/N=C/c1nnsn1", "enthalpy_above_the_lowest_of_these_kcal_per_mol": 0.0}
{"isomer": "O/N=C\\c1nnsn1", "enthalpy_above_the_lowest_of_these_kcal_per_mol": 1.7}

C5H6F3N (±0.19 kcal/mol)

{"isomer": "C/N=C/C=C/C(F)(F)F", "enthalpy_above_the_lowest_of_these_kcal_per_mol": 0.0}
{"isomer": "C/N=C\\C=C\\C(F)(F)F", "enthalpy_above_the_lowest_of_these_kcal_per_mol": 4.3}
{"isomer": "C/N=C\\C=C/C(F)(F)F", "enthalpy_above_the_lowest_of_these_kcal_per_mol": 7.4}
{"isomer": "C/N=C/C=C\\C(F)(F)F", "enthalpy_above_the_lowest_of_these_kcal_per_mol": 2.3}
*/
For all these out of their abundance have put in offerings for God, but she out of her poverty put in all the livelihood that she had.
Now why would she do that? Why would she do that? Because of the so -called shepherds who were devouring her livelihood.
They didn't care if she went without. They were trying to get everything they could for the temple. They were in the middle of a multi -decade beautifying of the temple, something that was begun by Herod the
Great. I won't go into any more detail, I promise. I'll save that for the glass.
I won't talk any more about Herod the Great and what he... But anyway, they got the thing started and they've been beautifying the temple.
And they wanted people to give and to give and to give because they needed to beautify and beautify and beautify.
It's interesting in a parable passage to this in Matthew, Jesus is rebuking the scribes and Pharisees and calling them hypocrites over and over again saying woe to them.
And he points out one of their very foolish hypocritical maneuvers is that they would instruct people that if you swore by the temple, made an oath,
I swear by the temple that I will do such and such, it wasn't no big deal if you broke your promise.
But if you swore by the gold of the temple, well then you were bound to keep your promise.
How strange is that? You see where their values were. They would say the same thing about the altar and the offering.
They would say if you swore by the altar, you could break your promise, but if you swore by the offering on the altar, boy, you had to stick with it then.
What foolishness in a legalistic religious system. Well, he points out this widow and clarifies that she gave all that she had.
Now, this is what happens in between these two passages that sandwich it.
On the first end, we see, beware of the scribes. They devour a widow's houses.
Then we have a widow who gives up everything that she has and now what's she going to do? Okay, we do not encourage our widows to give their last two mites in the offering plate.
Please don't. Widows, if you're down to your last two mites, contact the deacons. Now, on the other side of this passage about the widow, verse five, then as some spoke of the temple, notice we're still looking at that, then as some spoke of the temple, how it was adorned with beautiful stones and donations.
He said, these things which you see, the days will come in which not one stone shall be left upon another that shall not be thrown down.
And so he, he talks about the temple as something that was temporary.
And in fact, something that was going to be destroyed. And he clarifies that it's going to be fairly soon.
This must have been very disheartening. For those who have been involved in the reconstruction process, they have gold everywhere in this building.
There is even records of Romans donating to the beautification of the temple, and Jews going on donation trips and trying to raise up donations for the beautifying of the temple.
And it was, it was, it was incredible. They were trying to rival
Solomon's temple with the amount of gold and decoration. And of course, the size was immense. But he says, not one stone here shall be left upon another that shall not be thrown down.
Which is saying something. Some of the stones there, we don't have modern equipment they can lift, but they had done it.
And the stones were all taken apart and completely destroyed.
So Jesus is indicating what is lasting and what is not.
And he's showing that this kind of religion, where you use it as a covering to make yourself look good, isn't good.
And it doesn't last. And their whole system of trying to focus on the outward appearance.
This is kind of an ironic thing. They would swear by the temple and break their promises. But if they swore by the gold of the temple, then they couldn't break their promise.
The gold simply overlaid. That was the external appearance. Everything about the scribes and Pharisees was about the external appearance.
Whitewashed tombs. They washed the outside of the cup. They wanted the praise of men for the way that they looked.
And this was the kind of religion that Jesus hammered against time and time again. Not only because it was vain.
Not only because it was dangerous to their own souls. Because they were depending on the appearances and the approval of others.
But also it was destructive to others. What about these poor widows?
So this is not a neutral thing. This is not a neutral thing. So he's going to talk more about the destruction of the temple.
And this will be a familiar passage for those of us who've been through that study on Sunday nights.
Any questions or thoughts about what we've looked at here in this text? Okay, well, who can we pray for tonight?